
AWS QuickSight session ends so fast

Relaxed crystal structures (calculated, from a machine-learned potential, ±0.05 eV/atom)

Mg6ZnSi
Space group Amm2 (No. 38), 16 atoms in the conventional cell
Cell: a = 5.014 Å, b = 6.081 Å, c = 10.500 Å
Mg ×4 at 0.0000 0.2593 0.0949; neighbours 8 Mg at 2.93–3.22 Å, 2 Zn at 2.96–3.11 Å, 2 Si at 2.96 Å
Mg ×2 at 0.0000 0.5000 0.8376; neighbours 10 Mg at 3.00–3.13 Å, 2 Zn at 3.05 Å
Mg ×4 at 0.5000 0.2428 0.9032; neighbours 2 Zn at 2.95 Å, 8 Mg at 2.95–3.22 Å, 2 Si at 3.02–3.04 Å
Mg ×2 at 0.5000 0.5000 0.6589; neighbours 10 Mg at 3.00–3.13 Å, 2 Si at 3.04 Å
Zn ×2 at 0.0000 0.5000 0.3558; neighbours 10 Mg at 2.95–3.11 Å
Si ×2 at 0.5000 0.5000 0.1519; neighbours 10 Mg at 2.96–3.04 Å
Volume 160.1 Å³ per formula unit, formation energy 0.054 eV/atom

Mg6ZnSi
Space group Amm2 (No. 38), 16 atoms in the conventional cell
Cell: a = 4.839 Å, b = 6.410 Å, c = 10.286 Å
Mg ×4 at 0.0000 0.7494 0.0882; neighbours 2 Zn at 3.00–3.06 Å, 2 Si at 3.01–3.05 Å, 8 Mg at 3.01–3.21 Å
Mg ×4 at 0.5000 0.7522 0.9102; neighbours 8 Mg at 2.96–3.23 Å, 2 Zn at 2.99 Å, 2 Si at 3.01 Å
Mg ×2 at 0.5000 0.5000 0.1673; neighbours 10 Mg at 2.96–3.21 Å, 2 Zn at 2.97 Å
Mg ×2 at 0.5000 0.5000 0.6669; neighbours 2 Si at 2.98 Å, 10 Mg at 2.98–3.21 Å
Zn ×2 at 0.0000 0.5000 0.3355; neighbours 10 Mg at 2.97–3.06 Å
Si ×2 at 0.0000 0.5000 0.8353; neighbours 10 Mg at 2.98–3.05 Å
Volume 159.5 Å³ per formula unit, formation energy 0.055 eV/atom

Mg14ZnSi
Space group P-6m2 (No. 187), 16 atoms in the conventional cell
Cell: a = 6.236 Å, c = 10.090 Å
Mg ×3 at 0.9999 0.4999 0.0000; neighbours 10 Mg at 3.09–3.13 Å, 2 Zn at 3.12 Å
Mg ×3 at 0.9974 0.4987 0.5000; neighbours 10 Mg at 3.09–3.14 Å, 2 Si at 3.12 Å
Mg ×6 at 0.1635 0.8365 0.2520; neighbours 10 Mg at 3.06–3.18 Å, 1 Si at 3.06 Å, 1 Zn at 3.10 Å
Mg ×2 at 0.6667 0.3333 0.2496; neighbours 12 Mg at 3.09–3.12 Å
Zn ×1 at 0.0000 0.0000 0.0000; neighbours 12 Mg at 3.10–3.12 Å
Si ×1 at 0.0000 0.0000 0.5000; neighbours 12 Mg at 3.06–3.12 Å
Volume 339.8 Å³ per formula unit, formation energy 0.029 eV/atom
Same arrangement of atoms: KMg14Cu, CaMg14Co, RbLiMg14, NaMg14Ni

Mg6ZrSi
Space group Amm2 (No. 38), 16 atoms in the conventional cell
Cell: a = 5.012 Å, b = 5.854 Å, c = 11.214 Å
Mg ×4 at 0.5000 0.2502 0.4253; neighbours 8 Mg at 2.93–3.15 Å, 1 Si at 3.09 Å, 2 Zr at 3.13–3.19 Å
Mg ×4 at 0.0000 0.7539 0.0771; neighbours 8 Mg at 2.88–3.26 Å, 2 Si at 3.09 Å, 2 Zr at 3.11 Å
Mg ×2 at 0.0000 0.0000 0.3331; neighbours 10 Mg at 2.93–3.21 Å, 2 Zr at 3.05 Å
Mg ×2 at 0.0000 0.5000 0.3160; neighbours 10 Mg at 2.93–3.26 Å, 2 Si at 3.00 Å
Zr ×2 at 0.5000 0.0000 0.1783; neighbours 2 Si at 2.93 Å, 10 Mg at 3.05–3.19 Å
Si ×2 at 0.5000 0.5000 0.1682; neighbours 2 Zr at 2.93 Å, 8 Mg at 3.00–3.09 Å
Volume 164.5 Å³ per formula unit, formation energy 0.023 eV/atom

Mg14ZrSi
Space group Amm2 (No. 38), 32 atoms in the conventional cell
Cell: a = 10.241 Å, b = 6.088 Å, c = 11.056 Å
Mg ×2 at 0.0000 0.5000 0.6680; neighbours 12 Mg at 3.04–3.17 Å
Mg ×2 at 0.0000 0.0000 0.6691; neighbours 12 Mg at 3.04–3.18 Å
Mg ×4 at 0.5000 0.7543 0.4227; neighbours 8 Mg at 2.99–3.15 Å, 1 Si at 3.08 Å, 2 Zr at 3.13–3.18 Å
Mg ×4 at 0.0000 0.7480 0.4188; neighbours 12 Mg at 3.02–3.23 Å
Mg ×8 at 0.2544 0.7489 0.5823; neighbours 10 Mg at 3.03–3.21 Å, 1 Si at 3.09 Å, 1 Zr at 3.11 Å
Mg ×4 at 0.2482 0.0000 0.3302; neighbours 11 Mg at 3.05–3.18 Å, 1 Zr at 3.11 Å
Mg ×4 at 0.2604 0.5000 0.3263; neighbours 1 Si at 3.02 Å, 11 Mg at 3.05–3.23 Å

I am having issue with QuickSight . I am following the documentation how to implement it. I got these policies added:

"Version": "2012-10-17",
"Statement": [
        "Effect": "Allow",
        "Action": [
        "Resource": [


And this one too:

"Version": "2012-10-17",
"Statement": {
    "Effect": "Allow",
    "Action": "sts:AssumeRole",
    "Resource": "arn:aws:iam::myUserId:role/QuickSightEmbeddingAnonymousPolicy"


I am generating the embedUrl with nodeJS.

app.get("/", (req, res) => {
const experienceConfiguration = {
    "Dashboard": {
        "InitialDashboardId": "idOfDashboard"
    'AwsAccountId': 'myUserId',
    'Namespace': 'default',
    'AuthorizedResourceArns': ["arn:aws:quicksight:eu-west-1:myUserId:dashboard/idOfDashboard"],
    'ExperienceConfiguration': experienceConfiguration,
    'SessionLifetimeInMinutes': 600

}, function (err, data) {
    console.log('Errors: ');
    console.log('Response: ');

This here generates the EmbedUrl . And when i copy paste it to my browser it will display me the dashboard. But when i apply that long url to my React application it will not display it . I use this code in front-end:

Pasted in at this point: a table of results
~~~
Crystal structures (computed, from a machine-learned potential, ±3 kJ/mol per atom)

W9Ge2O27
Space group Cm (No. 8), 76 atoms in the conventional cell
Cell: a = 7.440 Å, b = 12.923 Å, c = 11.317 Å, β = 90.04 °
Ge ×2 at 0.8734 0.0000 0.2820; neighbours 2 O at 1.85 Å
Ge ×2 at 0.6176 0.5000 0.7084; neighbours 2 O at 1.85 Å
W ×4 at 0.2692 0.2639 0.9994; neighbours 6 O at 1.79–2.06 Å
W ×4 at 0.2387 0.2478 0.3323; neighbours 6 O at 1.83–2.05 Å
W ×4 at 0.2562 0.2511 0.6664; neighbours 6 O at 1.86–2.03 Å
W ×2 at 0.9769 0.5000 0.0017; neighbours 6 O at 1.82–2.03 Å
W ×2 at 0.0254 0.5000 0.6685; neighbours 6 O at 1.81–2.12 Å
W ×2 at 0.4740 0.0000 0.3356; neighbours 6 O at 1.82–2.10 Å
O ×4 at 0.2520 0.2532 0.1677; neighbours 2 W at 1.87–1.91 Å
O ×4 at 0.2506 0.2514 0.4997; neighbours 2 W at 1.89 Å
O ×4 at 0.2532 0.2530 0.8327; neighbours 2 W at 1.88 Å
O ×4 at 0.1805 0.3958 0.0021; neighbours 2 W at 1.83–2.03 Å
O ×4 at 0.1828 0.3931 0.6650; neighbours 2 W at 1.81–1.91 Å
O ×4 at 0.2035 0.4051 0.3314; neighbours 1 Ge at 1.85 Å, 2 W at 2.05–2.10 Å
O ×4 at 0.0013 0.2202 0.6663; neighbours 2 W at 1.86–1.94 Å
O ×4 at 0.9979 0.2189 0.3335; neighbours 2 W at 1.83–1.98 Å
O ×4 at 0.0068 0.2122 0.0002; neighbours 2 W at 1.79–2.06 Å
O ×4 at 0.8224 0.3908 0.9989; neighbours 2 W at 1.82–2.04 Å
O ×4 at 0.8157 0.3923 0.3357; neighbours 2 W at 1.82–1.90 Å
O ×4 at 0.7926 0.4048 0.6692; neighbours 1 Ge at 1.85 Å, 2 W at 2.03–2.12 Å
O ×2 at 0.4996 0.0000 0.8315; neighbours 2 W at 1.86–1.93 Å
O ×2 at 0.4904 0.0000 0.1701; neighbours 2 W at 1.88–1.91 Å
O ×2 at 0.4964 0.0000 0.5011; neighbours 2 W at 1.88–1.91 Å
Volume 544.0 Å³ per formula unit, formation energy -7521 kJ/mol

WGeO4
Space group P2_13 (No. 198), 24 atoms in the conventional cell
Cell: a = 7.186 Å
Ge ×4 at 0.1759 0.3241 0.6759; neighbours 3 O at 1.96 Å
W ×4 at 0.1628 0.1628 0.1628; neighbours 4 O at 1.73–1.79 Å
O ×12 at 0.0590 0.6389 0.2265; neighbours 1 W at 1.79 Å, 1 Ge at 1.96 Å
O ×4 at 0.1978 0.6978 0.8022; neighbours 1 W at 1.73 Å
Volume 92.8 Å³ per formula unit, formation energy -1066 kJ/mol

WGe2O6
Space group P-1 (No. 2), 18 atoms in the conventional cell
Cell: a = 5.255 Å, b = 6.592 Å, c = 6.669 Å, α = 83.25 °, β = 80.42 °, γ = 76.17 °
Ge ×2 at 0.2533 0.6066 0.8093; neighbours 4 O at 1.71–1.77 Å
Ge ×2 at 0.2459 0.2228 0.4092; neighbours 4 O at 1.70–1.80 Å
W ×2 at 0.2945 0.0816 0.9250; neighbours 6 O at 1.94–2.18 Å, 1 W at 2.49 Å
O ×2 at 0.4899 0.6611 0.6138; neighbours 2 Ge at 1.71 Å
O ×2 at 0.9937 0.4154 0.3236; neighbours 2 Ge at 1.72 Å
O ×2 at 0.8110 0.8892 0.3491; neighbours 1 Ge at 1.70 Å, 1 W at 1.97 Å
O ×2 at 0.6544 0.6391 0.0628; neighbours 1 Ge at 1.74 Å, 1 W at 1.94 Å
O ×2 at 0.1265 0.8180 0.9646; neighbours 1 Ge at 1.77 Å, 2 W at 2.10–2.18 Å
O ×2 at 0.3373 0.0286 0.2266; neighbours 1 Ge at 1.80 Å, 2 W at 2.04 Å
Volume 110.2 Å³ per formula unit, formation energy -1608 kJ/mol

W6GeO18
Space group Amm2 (No. 38), 150 atoms in the conventional cell
Cell: a = 22.447 Å, b = 13.006 Å, c = 7.480 Å
Ge ×2 at 0.5000 0.5000 0.3898; neighbours 2 O at 1.84 Å
Ge ×4 at 0.3345 0.0000 0.1165; neighbours 2 O at 1.84 Å
W ×4 at 0.0000 0.2612 0.7926; neighbours 6 O at 1.76–2.13 Å
W ×4 at 0.5000 0.2523 0.7457; neighbours 6 O at 1.86–2.06 Å
W ×4 at 0.3317 0.5000 0.0300; neighbours 6 O at 1.82–2.13 Å
W ×8 at 0.8344 0.2599 0.2119; neighbours 6 O at 1.77–2.12 Å
W ×8 at 0.3322 0.2511 0.2624; neighbours 6 O at 1.84–2.04 Å
W ×4 at 0.8352 0.0000 0.4541; neighbours 6 O at 1.77–2.10 Å
~~~
Back to the text.

useEffect(() => {
    let dashboard

    function onDashboardLoad(payload) {
        console.log("Do something when the dashboard is fully loaded.", payload);

    function onError(payload) {
        console.log("Do something when the dashboard fails loading", payload);

    function embedDashboard() {
        var containerDiv = document.getElementById("embeddingContainer");
        var options = {
            url: "HERE_THE_EMBED_URL",

            container: containerDiv,
            height: "700px",
            width: "1000px",
        dashboard = QuickSightEmbedding.embedDashboard(options);
        dashboard.on("error", onError);
        dashboard.on("load", onDashboardLoad);

}, [])

It will give me this error: Message: "csrf token missing or not match." I also tried to generate this EmbedUrl from the Front-end (and this was my first initial idea to do) but sadly getting only CORS errors . I tried with this code here:

        const experienceConfiguration = {
                "Dashboard": {
                    "InitialDashboardId": "myDashboardId"

            const generateEmbedUrlForAnonymousUserParams = {
                "AwsAccountId": "myUserId",
                "Namespace": "default",
                "AuthorizedResourceArns": ["arn:aws:quicksight:eu-west-1:myUserId:dashboard/myDashboardId"],
                "ExperienceConfiguration": experienceConfiguration,
                // "SessionLifetimeInMinutes": 600

            const quicksightClient = new QuickSight({
                credentials: {
                    accessKeyId: 'myAccesId',
                    secretAccessKey: 'mySecretKey'
                region: "eu-west-1",

            quicksightClient.generateEmbedUrlForAnonymousUser(generateEmbedUrlForAnonymousUserParams, function (err, data) {
                if (err) {
                    console.log(err, err.stack);
                    // errorCallback(err);
                } else {
                    const result = {
                        "statusCode": 200,
                        "headers": {
                            "Access-Control-Allow-Origin": "*", 
                            "Access-Control-Allow-Headers": "Content-Type"
                        "body": JSON.stringify(data),
                        "isBase64Encoded": false

I also saw in some tutorials that there might be needed changes in the admin panel of quicksight But i cannot acces this page. Perhaps i need more premissions from administrator?


  • You need to make sure that the domain where you are embedding your QuickSight dashboard is white listed here If you do not have permissions to add domains there then you need a QuickSight admin to add the domain there.